By Martin Brisland.
The current local debate in Southampton on cycle lanes and the imminent local council decision on them has prompted me the following observations.
Sadly, today’s politics seem to have become increasingly polarised with no middle ground or compromise. Many will just keep stating the same point without being prepared to listen, maybe learn and find a ‘middle way’ or compromise. Debate has given way to strongly held views being put ever more stridently. However, a misguided view, no matter how loudly shouted, is still a misguided view.
Politics has become two camps of ‘for and against’ with no one listening to the other, prepared to accept a different viewpoint and demonising the other side. Sadly, I fear the cycle lane issue has gone much the same way with two opposing groups locked in a bitter battle.
I write as someone who thinks compromise is possible yet was once a ‘petrolhead’, has previously owned many performance vehicles and even driven a Formula 3 car at Thruxton. So, I am not anti-car and even did an Advanced Motoring course mainly, I admit, to get cheaper insurance! However, since a brain haemorrhage, I nowadays use my electric cycle or public transport wherever possible so have a foot in both camps.
=====
# Bond strengths, computed (gas phase, 298.15 K, from a machine-learned potential, ±0.5 kcal/mol)

## CSc1csc(Br)n1

bond: radicals formed, bond dissociation enthalpy (kcal/mol)
C-S: [CH3] + [S]c1csc(Br)n1, 67.5
C-Br: CSc1cs[c]n1 + [Br], 78.1
C-S: C[S] + Brc1n[c]cs1, 88.5
C-H: [CH2]Sc1csc(Br)n1 + [H], 94.9
C-H: CSc1[c]sc(Br)n1 + [H], 119.2

## c1cnc2ccsc2c1

C-H: [c]1ccc2sccc2n1 + [H], 107.4
C-H: [c]1ccnc2ccsc12 + [H], 112.5
C-H: [c]1cnc2ccsc2c1 + [H], 113.7
C-H: [c]1cc2ncccc2s1 + [H], 117.0
C-H: [c]1csc2cccnc12 + [H], 117.1

## Nc1cccc(C=CCC=O)c1

C-C: [CH2]C=Cc1cccc(N)c1 + [CH]=O, 64.1
C-H: Nc1cccc(C=C[CH]C=O)c1 + [H], 75.5
C-H: Nc1cccc(C=CC[C]=O)c1 + [H], 88.9
N-H: [NH]c1cccc(C=CCC=O)c1 + [H], 91.0
C-C: [CH]=Cc1cccc(N)c1 + [CH2]C=O, 93.7
C-N: [NH2] + O=CCC=Cc1c[c]ccc1, 104.2
C-H: Nc1cccc([C]=CCC=O)c1 + [H], 104.5
C-H: Nc1cccc(C=[C]CC=O)c1 + [H], 108.9
C-H: Nc1c[c]cc(C=CCC=O)c1 + [H], 112.5
C-H: Nc1[c]c(C=CCC=O)ccc1 + [H], 112.9
C-H: Nc1[c]ccc(C=CCC=O)c1 + [H], 113.5
C-H: Nc1cc[c]c(C=CCC=O)c1 + [H], 113.9
C-C: Nc1c[c]ccc1 + [CH]=CCC=O, 116.7

## C=Cn1cnc(OC)n1

C-O: C=Cn1cnc([O])n1 + [CH3], 67.4
C-N: [CH]=C + COC1=N[N]C=N1, 98.6
C-H: [CH2]Oc1ncn(C=C)n1 + [H], 99.2
C-O: C=Cn1cn[c]n1 + C[O], 111.3
C-H: C=[C]n1cnc(OC)n1 + [H], 113.2
C-H: [CH]=Cn1cnc(OC)n1 + [H], 114.3
C-H: C=Cn1[c]nc(OC)n1 + [H], 118.4
=====
Times are changing
As Bob Dylan once sang “the times they are a changing”. It may be an inconvenient truth but the planet is in undeniable ecological crisis and local high pollution levels are costing lives especially through respiratory diseases such as asthma. I noticed less pollution in the spring lockdown from cars, cruise ships and planes. Obviously, that cannot continue as the health of the economy is also vital but surely, we must try to do what we can?
People know that ‘something needs to be done’ but few want to take the steps required. David Attenborough has said we are the first people on earth to realise we are hurting our planet and maybe the last generation to have the opportunity to do something about it.
Society has undoubtedly become more self-centred, with fewer seeming to be altruistic and thinking of the common good. Maybe this has its roots in Margaret Thatcher’s view that “there is no such thing as society”. If that is true then community is gone and we all just seek our personal interest at the expense of others. Whatever, in my lifetime it certainly feels to me that more will do whatever they chose. Which in the case of some car drivers is to continue regarding all road space as theirs only to use.
In fact, encouraging those that are able to cycle should not be a party-political issue at all. We all breathe the same air and we should work together for the most efficient transport routes around our city.
As a published local historian, it may be useful to share a historical perspective. Southampton’s shape is determined by geography and history. As a port it has only three land sides so a circular ring road as found in many other places is not practical.
Pasted in at this point: calculated results
~~~
Calculated geometry of OCc1cnc[nH]1, C4H6N2O (isolated molecules, Å, at the energy minimum)

Rotational constants (GHz): 7.288, 1.924, 1.636

13
C4H6N2O
O 1.314 1.573 1.167
C 0.011 1.459 0.603
C -0.199 0.160 -0.085
C -0.587 -0.166 -1.356
N -0.640 -1.532 -1.518
C -0.279 -2.025 -0.358
N -0.010 -1.047 0.547
H 1.949 1.471 0.455
H -0.193 2.266 -0.104
H -0.671 1.574 1.444
H -0.837 0.506 -2.158
H -0.193 -3.071 -0.120
H 0.334 -1.169 1.483
~~~
The Norman Old Town area has been added to as the place has grown since the introduction of the railway in 1840. We have the second largest amount of green spaces in England with the central parks and the Common. Obviously, no one would propose building over them. The existing transport termini—railway, ferry, coach, bus and car parks are widely spaced and the walking distance to destinations is often considerable. So, such a spread-out city it is not easy to manage for the many thousands of commuter and local journeys each day.
We have been here before debating local transport systems. Back in the mid 1980s, there was much debate about a low pollution, 12 stop ’sky bus’ monorail system. It nearly came to fruition. It was largely privately financed and based on the fully automated, electrically propelled public transport system working successfully in Lille, a city not dissimilar in size to Southampton.
The Southampton Rapid Transport Bill, 1989 was promoted by the then Southampton City Council. It was unopposed by Hampshire County Council and was intended to improve transport in the city centre of Southampton and be capable of further extension if necessary. It failed to gain the necessary parliamentary approval and was ‘talked out’.
Since then Southampton has grown in population by around 50,000 and the local transport problems have now reached a critical level.
However, other things have also changed. The days of the internal combustion engine are numbered. With Conservative governmental encouragement all manufacturers are now producing or will produce electric powered vehicles. London taxi drivers can only buy a new car that is electric.
Boris Johnson was known for his ‘Boris Bikes’ when Mayor of London and the government have been giving out £50 bike repair vouchers. Yet the Conservative group on Southampton council are opposed to the current cycle lane scheme. Presumably they feel this will gain them votes in future local elections?
What is certain is that within a few years, just as Henry Ford once made the successful Model T for the ordinary person, someone will make an affordable electric vehicle that many people will want to buy.
The future
In 20 years’, we will look back and wonder why we ever raced around in highly overpowered chariots of steel. The world is changing fast and we must do something to reduce pollution levels. I have seen people say that the cycle lanes will actually increase pollution with more delays and there maybe some truth in that. I hate being on a bike behind a smelly exhaust. However, the answer is for those that can to cycle more, car share, use public transport if possible, use electric vehicles, etc. The lanes may well be presently underused but it takes a while for people to change behaviour patterns. It is also often said that cyclists should pay road tax and have insurance. Cars, of course, do not directly pay for the upkeep of roads but for vehicle emissions. Bike produce zero pollution. It is true that electric batteries do consume finite resources during their manufacture.
Attitude and behaviour change is never easy. When I was young most people seemed to smoke and public places such as cinemas were smoke filled so even a non-smoker took in the polluted air. I briefly tried cigarettes in order to ‘fit in’ but luckily never became addicted. Today smoking is socially unacceptable. The same applies to drink driving and seat belt wearing so major changes can happen over time.
There is also the issue of local air quality. I suffer badly from asthma but it was noticeable in April and May that I was literally breathing more easily; an unexpected but welcome benefit for me during the difficult days of lockdown. I know there are moves regarding ship to shore power and the use of alternative ship fuels but progress is slow. My first degree was in Economics so I am well aware how badly Southampton will be affected by the impact of Covid 19 on our economic drivers of the cruise ship industry and the potential loss of students particularly the ones from abroad who pay higher fees. There must be a balance between health and wealth.
The problem is that people do not like to feel a sense of loss. The Avenue has never been wide enough for four lanes (two in, two out) but the cycle lanes seem to motorists have reduced the road available so any overtaking is now almost impossible. My objection to the Avenue lanes is that I still feel very vulnerable cycling there with vehicles often passing very near and separated only by a thin white line. In the past I used the shared pedestrian and cycle pathway and will still do so on the Avenue.
The eastern cycleway from Bitterne to the Windhover roundabout is great as it uses an improved shared pavement and motorists do not notice. Where possible the answer is surely to have separation of bike and motor. I now often cycle the new route from Southampton west to Redbridge or Totton and up to Romsey via Lee Lane seeing very few cars.
So yes, maybe the detail needs looking into particularly on the Avenue scheme. I also read that there was not sufficient prior consultation and people complaining of money being wasted. Others say it is actually central government money and has to be used. I am not qualified to judge at that micro level. However, I urge all local politicians not to resist the march of progress as the Luddites once did but to find a sensible compromise and vision that helps us all cycle more, improve our fitness and reduce pollution levels yet doesn’t make car drivers feel like they are under attack. After all it’s the world that future generations will inherit that we have in our hands. I travel hopefully.

Father of two Martin Brisland is the author of Secret Southampton and A-Z of Southampton: People, Places History. Born in Southampton in 1953, he worked in further and higher education, and had a parallel career in music, playing keyboards in many local bands until his brain haemorrhage. He has recently turned his hand to writing, with more books in the pipeline, and is also a qualified tour guide.